# Task
Starting at the line with "0.7635", write out the rest of the lines below.

# Data
Relaxed crystal structure (computed, from a machine-learned potential, ±5 kJ/mol per atom)

Ce3Pd5
Space group P-62m (No. 189), 8 atoms in the conventional cell
Cell: a = 7.063 Å, c = 3.878 Å
Ce ×3 at 0.6456 0.0000 0.5000; neighbours 10 Pd at 2.93–3.52 Å, 8 Ce at 3.88–4.34 Å
Pd ×3 at 0.2302 0.0000 0.0000; neighbours 4 Pd at 2.79–2.82 Å, 6 Ce at 2.93–3.52 Å
Pd ×2 at 0.3333 0.6667 0.0000; neighbours 3 Pd at 2.79 Å, 6 Ce at 3.00 Å
Volume 167.5 Å³ per formula unit, formation energy -673 kJ/mol

---

Relaxed crystal structure (±1.2 kcal/mol per atom)

CePd7
Space group Fm-3m (No. 225), 32 atoms in the conventional cell
Cell: a = 7.947 Å
Ce ×4 at 0.0000 0.0000 0.0000; neighbours 18 Pd at 2.81–3.97 Å
Pd ×24 at 0.0000 0.7500 0.7500; neighbours 10 Pd at 2.81 Å, 2 Ce at 2.81 Å
Pd ×4 at 0.5000 0.0000 0.0000; neighbours 12 Pd at 2.81 Å, 6 Ce at 3.97 Å
Volume 125.5 Å³ per formula unit, formation energy -94 kcal/mol

* * *

## Crystal structures (calculated, machine-learned potential, ±6 kJ/mol per atom)

SrH4Cl2O2
Space group C2/c (No. 15), 36 atoms in the conventional cell
Cell: a = 11.723 Å, b = 6.359 Å, c = 6.612 Å, β = 106.29 °
Sr ×4 at 0.5000 0.7584 0.2500
H ×8 at 0.8781 0.6942 0.1170
H ×8 at 0.8105 0.5437 0.9418
Cl ×8 at 0.8538 0.0922 0.8436
O ×8 at 0.8904 0.5812 0.0245
Volume 118.3 Å³ per formula unit, formation energy -1505 kJ/mol

SrHClO
Space group P6_3mc (No. 186), 8 atoms in the conventional cell
Cell: a = 4.132 Å, c = 9.844 Å
Sr ×2 at 0.3333 0.6667 0.6967
H ×2 at 0.0000 0.0000 0.3614
Cl ×2 at 0.6667 0.3333 0.5099
O ×2 at 0.0000 0.0000 0.7635
Volume 72.8 Å³ per formula unit, formation energy -933 kJ/mol

TbH2ClO2
Space group P2_1/m (No. 11), 12 atoms in the conventional cell
Cell: a = 6.101 Å, b = 3.702 Å, c = 6.636 Å, β = 110.93 °
Tb ×2 at 0.8013 0.2500 0.6259
H ×2 at 0.6160 0.7500 0.2751
H ×2 at 0.1815 0.7500 0.8067
Cl ×2 at 0.7441 0.7500 0.9363
O ×2 at 0.6014 0.7500 0.4151
O ×2 at 0.0638 0.7500 0.6634
Volume 70.0 Å³ per formula unit, formation energy -1356 kJ/mol

H12TeCl4O6
Space group P2_12_12_1 (No. 19), 92 atoms in the conventional cell
Cell: a = 7.020 Å, b = 8.482 Å, c = 18.082 Å
Te ×4 at 0.7336 0.4059 0.4446
H ×4 at 0.7261 0.6837 0.4854
H ×4 at 0.7379 0.9022 0.5422
H ×4 at 0.5445 0.8240 0.5584
H ×4 at 0.7610 0.2789 0.7688
H ×4 at 0.7763 0.2561 0.8538
H ×4 at 0.7615 0.7581 0.6458
H ×4 at 0.9362 0.7191 0.6961
H ×4 at 0.5455 0.9143 0.7999
H ×4 at 0.7366 0.8485 0.7552
H ×4 at 0.7364 0.0282 0.7975
H ×4 at 0.2767 0.0250 0.7928
H ×4 at 0.2734 0.8854 0.8473
Cl ×4 at 0.9561 0.4285 0.5557
Cl ×4 at 0.4622 0.4663 0.5307
Cl ×4 at 0.0015 0.4071 0.3564
Cl ×4 at 0.5122 0.4357 0.3413
O ×4 at 0.7706 0.6307 0.4392
O ×4 at 0.6804 0.8021 0.5556
O ×4 at 0.8037 0.2045 0.8068
O ×4 at 0.7971 0.7268 0.6962
O ×4 at 0.6895 0.9159 0.7980
O ×4 at 0.3222 0.9165 0.7993
Volume 269.2 Å³ per formula unit, formation energy -2309 kJ/mol

TmH2ClO2
Space group Pnma (No. 62), 24 atoms in the conventional cell
Cell: a = 12.564 Å, b = 3.538 Å, c = 6.195 Å
Tm ×4 at 0.0548 0.7500 0.7502
H ×4 at 0.1531 0.2500 0.0477
H ×4 at 0.8828 0.2500 0.6908
Cl ×4 at 0.2130 0.2500 0.6122
O ×4 at 0.0801 0.2500 0.9982
O ×4 at 0.9538 0.2500 0.6302
Volume 68.8 Å³ per formula unit, formation energy -1361 kJ/mol

TmH2ClO2
Space group P2_1/m (No. 11), 12 atoms in the conventional cell
Cell: a = 6.179 Å, b = 3.540 Å, c = 6.542 Å, β = 105.46 °
Tm ×2 at 0.2814 0.7500 0.1100
H ×2 at 0.1251 0.2500 0.7671
H ×2 at 0.6349 0.2500 0.3051
Cl ×2 at 0.2289 0.2500 0.4246
O ×2 at 0.1048 0.2500 0.9086

# Answer
O ×2 at 0.0000 0.0000 0.7635
Volume 72.8 Å³ per formula unit, formation energy -933 kJ/mol

TbH2ClO2
Space group P2_1/m (No. 11), 12 atoms in the conventional cell
Cell: a = 6.101 Å, b = 3.702 Å, c = 6.636 Å, β = 110.93 °
Tb ×2 at 0.8013 0.2500 0.6259
H ×2 at 0.6160 0.7500 0.2751
H ×2 at 0.1815 0.7500 0.8067
Cl ×2 at 0.7441 0.7500 0.9363
O ×2 at 0.6014 0.7500 0.4151
O ×2 at 0.0638 0.7500 0.6634
Volume 70.0 Å³ per formula unit, formation energy -1356 kJ/mol

H12TeCl4O6
Space group P2_12_12_1 (No. 19), 92 atoms in the conventional cell
Cell: a = 7.020 Å, b = 8.482 Å, c = 18.082 Å
Te ×4 at 0.7336 0.4059 0.4446
H ×4 at 0.7261 0.6837 0.4854
H ×4 at 0.7379 0.9022 0.5422
H ×4 at 0.5445 0.8240 0.5584
H ×4 at 0.7610 0.2789 0.7688
H ×4 at 0.7763 0.2561 0.8538
H ×4 at 0.7615 0.7581 0.6458
H ×4 at 0.9362 0.7191 0.6961
H ×4 at 0.5455 0.9143 0.7999
H ×4 at 0.7366 0.8485 0.7552
H ×4 at 0.7364 0.0282 0.7975
H ×4 at 0.2767 0.0250 0.7928
H ×4 at 0.2734 0.8854 0.8473
Cl ×4 at 0.9561 0.4285 0.5557
Cl ×4 at 0.4622 0.4663 0.5307
Cl ×4 at 0.0015 0.4071 0.3564
Cl ×4 at 0.5122 0.4357 0.3413
O ×4 at 0.7706 0.6307 0.4392
O ×4 at 0.6804 0.8021 0.5556
O ×4 at 0.8037 0.2045 0.8068
O ×4 at 0.7971 0.7268 0.6962
O ×4 at 0.6895 0.9159 0.7980
O ×4 at 0.3222 0.9165 0.7993
Volume 269.2 Å³ per formula unit, formation energy -2309 kJ/mol

TmH2ClO2
Space group Pnma (No. 62), 24 atoms in the conventional cell
Cell: a = 12.564 Å, b = 3.538 Å, c = 6.195 Å
Tm ×4 at 0.0548 0.7500 0.7502
H ×4 at 0.1531 0.2500 0.0477
H ×4 at 0.8828 0.2500 0.6908
Cl ×4 at 0.2130 0.2500 0.6122
O ×4 at 0.0801 0.2500 0.9982
O ×4 at 0.9538 0.2500 0.6302
Volume 68.8 Å³ per formula unit, formation energy -1361 kJ/mol

TmH2ClO2
Space group P2_1/m (No. 11), 12 atoms in the conventional cell
Cell: a = 6.179 Å, b = 3.540 Å, c = 6.542 Å, β = 105.46 °
Tm ×2 at 0.2814 0.7500 0.1100
H ×2 at 0.1251 0.2500 0.7671
H ×2 at 0.6349 0.2500 0.3051
Cl ×2 at 0.2289 0.2500 0.4246
O ×2 at 0.1048 0.2500 0.9086